Mobile Acupuncture Service
Acupuncture is a treatment that has been used by the Chinese for thousands of years to help promote balance within the body. In Chinese medicine, our life force is our qi. Our qi courses through the meridians of the body. In health, there is a smooth flow of qi. Where there is pain or dysfunction, the qi can be come stagnant. By using fine, thin needles, acupoints can be stimulated that help restore the smooth flow of qi. These acupoints are located around areas of free nerve endings, arterioles, and immune cells. Stimulation of these acupoints produces a therapeutic response, namely the release of beta-endorphins, serotonin and other neurotransmitters.
By using the five element method, and principles of yin and yang, a pattern diagnosis can be determined. The TCVM exam includes palpating the pulses and assessing the tongue. Acupoints are then selected based on these findings.
Acupuncture may help treat:
· Neurological disorders such as intervertebral disk disease, paralysis, nerve injuries, fibrocartaliginous embolism, Wobbler’s disease, seizures
· Musculoskeletal disorders such as arthritis, hip dysplasia, muscle strain
· Gastrointestinal disorders such as vomiting, diarrhea, constipation, appetite loss, nausea
· Respiratory disorders such as cough, asthma and sinusitis
· Skin disorders such as allergies, pruritus, lick granulomas, slow-healing wounds, anhidrosis (non-sweating) in horses
· Urinary tract disorders such as incontinence, kidney disease
· Systemic disorders such as liver disease, Cushing’s disease, Addison’s disease, diabetes, autoimmune disease
· Behavior problems such as separation anxiety, thunderstorm phobia, inappropriate soiling/spraying
· Quality of life improvement for geriatric pets and cancer patients
Initial Consultation – $225
60-90 minutes
Exam (required)
TCVM exam
Acupuncture Session
Herbal Recommendations
Diet Recommendations
Recommended follow-up 1-2 weeks
Follow-Up Visits
$150 Per Session
$400 for 3 session package*
30-45 minutes
Acupuncture Session
Herbal Recommendations
Sessions are scheduled 1-2 weeks apart, a minimum of 3 sessions recommended
Future visits will be tailored based on pet’s condition and response to treatment
Please allow a 30 minute estimated time of arrival window
For equine appointments, please bathe your horse prior to the appointment
Service Range is 20 miles from Port Saint Lucie – additional travel fee may apply for further locations
* Sessions must be used within 4 months of purchase

Exercise.
Copy the lines below from the one with "CSCOC(=O)C(O)[NH+](C)C,N,227.0" on.

Given.
____________
Proton affinities, computed (gas phase, 298.15 K, machine-learned potential, ±0.5 kcal/mol)

CSCOC(=O)C(O)C#N:

ion formed,atom,proton affinity (kcal/mol)
CSCOC(=[OH+])C(O)C#N,O,189.5
C[SH+]COC(=O)C(O)C#N,S,189.3
CSCOC(=O)C(O)C#[NH+],N,182.6

CSCOC(=O)C(O)C(C)(C)C:

ion formed,atom,proton affinity (kcal/mol)
CSCOC(=[OH+])C(O)C(C)(C)C,O,207.3
C[SH+]COC(=O)C(O)C(C)(C)C,S,192.7
CSC[OH+]C(=O)C(O)C(C)(C)C,O,190.4

CSCOC(=O)C(O)C(C)=O:

ion formed,atom,proton affinity (kcal/mol)
CSCOC(=O)C(O)C(C)=[OH+],O,202.6
CSCOC(=[OH+])C(O)C(C)=O,O,202.0
CSCOC(=O)C([OH2+])C(C)=O,O,197.1
C[SH+]COC(=O)C(O)C(C)=O,S,194.8

CSCOC(=O)C(O)C(F)(F)F:

ion formed,atom,proton affinity (kcal/mol)
C[SH+]COC(=O)C(O)C(F)(F)F,S,189.4
CSCOC(=[OH+])C(O)C(F)(F)F,O,189.3

CSCOC(=O)C(O)C(N)=O:

ion formed,atom,proton affinity (kcal/mol)
CSCOC(=O)C(O)C(N)=[OH+],O,212.0
C[SH+]COC(=O)C(O)C(N)=O,S,200.3

CSCOC(=O)C(O)C1CC1:

ion formed,atom,proton affinity (kcal/mol)
CSCOC(=[OH+])C(O)C1CC1,O,206.6
CSCOC(=O)C([OH2+])C1CC1,O,197.4
C[SH+]COC(=O)C(O)C1CC1,S,195.2
CSC[OH+]C(=O)C(O)C1CC1,O,188.8

CSCOC(=O)C(O)Cc1ccccc1:

ion formed,atom,proton affinity (kcal/mol)
CSCOC(=[OH+])C(O)Cc1ccccc1,O,207.2
C[SH+]COC(=O)C(O)Cc1ccccc1,S,203.3
CSCOC(=O)C([OH2+])Cc1ccccc1,O,201.6
CSC[OH+]C(=O)C(O)Cc1ccccc1,O,191.8

CSCOC(=O)C(O)Cl:

ion formed,atom,proton affinity (kcal/mol)
CSCOC(=[OH+])C(O)Cl,O,195.3
C[SH+]COC(=O)C(O)Cl,S,194.0

CSCOC(=O)C(O)N(C)C:

ion formed,atom,proton affinity (kcal/mol)
CSCOC(=O)C(O)[NH+](C)C,N,227.0
CSCOC(=[OH+])C(O)N(C)C,O,205.7
C[SH+]COC(=O)C(O)N(C)C,S,196.0

CSCOC(=O)C(O)O:

ion formed,atom,proton affinity (kcal/mol)
CSCOC(=[OH+])C(O)O,O,198.9
C[SH+]COC(=O)C(O)O,S,195.4

CSCOC(=O)C(O)OC(C)=O:

ion formed,atom,proton affinity (kcal/mol)
CSCOC(=[OH+])C(O)OC(C)=O,O,203.9
CSCOC(=O)C(O)OC(C)=[OH+],O,202.8
C[SH+]COC(=O)C(O)OC(C)=O,S,201.0
____________

Solution.
CSCOC(=O)C(O)[NH+](C)C,N,227.0
CSCOC(=[OH+])C(O)N(C)C,O,205.7
C[SH+]COC(=O)C(O)N(C)C,S,196.0

CSCOC(=O)C(O)O:

ion formed,atom,proton affinity (kcal/mol)
CSCOC(=[OH+])C(O)O,O,198.9
C[SH+]COC(=O)C(O)O,S,195.4

CSCOC(=O)C(O)OC(C)=O:

ion formed,atom,proton affinity (kcal/mol)
CSCOC(=[OH+])C(O)OC(C)=O,O,203.9
CSCOC(=O)C(O)OC(C)=[OH+],O,202.8
C[SH+]COC(=O)C(O)OC(C)=O,S,201.0